Sunday June 21 Father’s Day
This Is My Father’s World
Day By Day
Reckless Love
Good Good Father
The Father’s Song
On the Church calendar this is the 4th Sunday after Pentecost and on our national calendar it is a day we honor Father’s.
God our Father loves us and therefore gives generously. Fathers are to be primarily givers not takers, providers and protectors not predators.
In previous weeks we have taught that:
1st, the Holy Spirit is the Spirit of truth and that he guides us into all truth
2nd, that all truth is God’s truth – spiritual, scientific, relational, psychological. Satan has no truth.
3rd, that when we live in truth we will live in health. Truth affects the way our brain functions and impact our total health: mental, physical, relational
4th, that the Spirit communicates to us that God is Love. God created the world in love and gives generously to all – even to those who do not believe in him. The pain and chaos come not from God but have come when we turn away from loving trust and turn to fear.
We have talked about how our beliefs not only affect our souls but our entire being. Dr Timothy Jennings, a neuroscientist and author of The God Shaped Brain, has discovered in his research that our beliefs affect the health of our brains, and therefore our physical health and relational health.
God created us in his own image, with the ability to adapt and change based on our choices and experiences. When we operate on lies about God and false assumptions of the world, these false ideas damage our thinking – turn our brains away from the truth, change our neural circuitry and warp our minds and characters – we are turned away from the image of God. But also, when we receive truth we are changed or conformed back into the image of God through the working of the Spirit.
God runs the universe on certain principles or laws, constants on which life is designed to operate. These laws or constants are truth or wisdom. The primary law is love. Love generously giving the best to another without regard to self. This love emanates from the heart of God and is the base code for life. But love cannot exist in an atmosphere without truth, love, and freedom.
We are to operate our life by the truth of God’s laws. Lies, distortions, and false perspectives break the circle of love and trust. Love cannot flow where lies are retained. Scripture says we are at war against anything that sets itself up against the knowledge or truth of God (2 Cor 10:3-5). We are to demolish every argument or false idea and take it captive so it cannot do anymore damage with its lies. We are to become obedient to Christ – obedient to truth. We are at war with Satan who lies about God and offers a false perspective on the way the world works. We are at war against those lies in order to restore trust and reopen the channels of love.
In other words, we are to take captive any false idea or lies which create neural pathways that lead away from the image of God. If we stop firing unhealthy neural circuits, those unhealthy thought pattens will degrade or diminish and our characters will be transformed into Christ’s likeness. But if we continue to commit sin – even in our imaginations – unhealthy circuits grow stronger and our character cannot be healed. As a man thinks in his heart, so he is (Prov 23:7). The decisions we make in out hearts determine which neural circuits get fired. When we operate on anything but truth and love the prefrontal cortex is oriented way from truth, love is damaged and fear is inflamed. Holding on to lies prevents us from being molded and restored into God’s image.
Today in Acts 5 we see the result of a false belief system. Any idea that is believed, that does not value truth, love and freedom, leads to death. Any deity that is worshiped, other than the loving heavenly Father, leads to death.
Ananias held to a false idea of God and Saphira held to a false idea of who deserved her loyalty. In every sin and every false religion there is a faulty or distorted picture of God. Ananias held on to fear – he did not know if he could really trust God to care for his needs. He gave in to just an appearance of generosity and truth. He succumbed to the lies of Satan: that God could not be trusted, that he had to hoard and hold something back in case God did not come through. He believed that he could lie and stil gain the favor of men and God.
His beliefs caused his fear circuits to be stronger and so rather than truthful loving generosity he experienced selfishness and sought the praise of man rather than the praise of God.
Ananias is the opposite example of what a godly man should be. Ananias is a poser, wanting to look good in public but in private not trusting in God, not really generous. He tried to make sure all angles were covered …. a little prayer is good, a little church is fine but not really living in the love of God. And his belief led his wife to the same destructive end. Our beliefs have consequences.
God is a good, good father. One you can trust. One who is a good model for all dads to emulate. Jennings says there is documentation that meditation for 12 min per day on the goodness of God, results in measurable healthy growth in the brain. Choosing to believe that God is good and is for you, turning away from doubt, fear, anxiety is calming to the brain and the brain chemistry produces enzymes that act like fertilizer to building healthy brain cells. Real change happens in the mind, when the thoughts change and the brains are calmed.
In a world that offers all kinds of views on God, let Jesus be the lens through with you view God. Jesus said God is love and the Holy Spirit is the truth, giving insight into what Jesus taught and teaches. When we believe in and order our life to be in keeping or in harmony with God’s character of love that Jesus revealed, the Bible and life comes into focus.
Whenever truth is violated, love is damaged and ultimately if continued to be believed and acted upon, love and life will be destroyed. The person’s designed individuality and good is eroded by hate, lust, greed, bitterness, victimhood, etc.
Love cannot exist in an atmosphere without truth and love. This law is not legislated; it is rather one of the principles on which life operates. And our health and happiness are dependent on living in harmony with the laws of God. God never violates his own character of love. God does not take away our freedom or force us to choose his way or truth.
People who live with a belief that God is love and can be trusted are called righteous and they exert a positive influence on others. Prov 20:7 says, “The righteous lead blameless lives; blessed are their children after them”. Deuteronomy 5:20 says that when your son asks you what is the meaning of the [laws of our God], the righteous man is able to tell him of God’s salvation history and God’s work in the world. Such a person instills in their family the belief in God. Dt 5:4-7 was to be recited daily in order to reaffirm their belief in God: “Hear O Israel the Lord your God is One … love the Lord” … and then later included by Jesus, “love your neighbor”.
We are living in a world that has chosen to reject the idea of God as our loving heavenly Father and even some choose to reject the idea of any God or any authority. Such living has led to hatred, racism, disrespect for law, anarchy, poverty and chaos. Rather than believing that God is love and that each person is loved and is to be valued, we chose to believe we need to make our own way in the world and get ahead. Rather than being defined by what God says about us – that we are loved, important, chosen and living with the belief that all people are also loved and are to be valued – we have chosen the way of Cain who became a murderer, and the way of Achan whose greed caused defeat and death, and the way of Saul whose fear of others led him to seeking advice from a witch.
Racism is the big news story of these past few weeks. According to some, our race, sexual orientation, and gender identity aren’t mere aspects of who we are, they are our defining characteristics. In each of these areas, we are either part of oppressed groups or we are oppressors. Overlooked in this analysis are individual choices and life situations, which often has a far greater impact on a person’s life. For example, whether or not a child grows up with a father is statistically more important than their ethnic identity. Other factors, such as religious commitment, education, sexual decisions, and family stability have profound power to shape the lives and futures as individuals, families, and whole communities. Racism and prejudice of many kinds still plagues our country and is embedded in the hearts of individuals and therefore in institutions and systems. But the world’s analysis and answers to the problem of racism violate what we know to be true about the human condition. Only the Biblical story frames for us human value, human sin, and human hope, which both allows us and calls us to confront racism wherever it rears its ugly head, without embracing a theory that sees people as nothing but their race. Breakpoint 6/17/2020
We often want the benefits and gifts of the Father (peace, harmony, unity) without bowing to his Son. People are chanting “no justice no peace” as justification for rioting. But the Bible says, no Jesus no peace. When you reject the Son, you do not get the peace of God. You can get temporary truces. You can get laws that outlaw certain behaviors but the sin will not be taken care of. And people then turn to band-aid-type solutions to the problems when we do not love and live generously as the Father has loved us. So people shout, “defund the police”, and “tear down all the statues” as if that is the problem. But we need to understand the human condition. Alexander Solzhenitsyn penned the phrase, “The line separating good and evil, passes not through states, nor classes, nor political parties.” The problem is in all of us, in every human heart. Because of sin and evil, law enforcement will always be necessary this side of the New Earth and reform of law enforcement and all institutions is and always will be necessary and ongoing.
Love and truth is the law of God that leads to real life and health. Believing in a God of love changes us to live in truth and love and impacts our behavior and influence on others.
What we know to be true from mountains of research, the most powerful head start any child can have is being raised in a home with married mom and dad. That remains the single, most consistent and accurate indicator of a child’s long-term success.
Rob Kenney didn’t have that head start. This newly-minted YouTube celebrity, with grown children of his own, had a father who walked out on him when he was fourteen. Unsure of where to go, Kenney moved in with his older brother, and slowly learned the skills his dad wasn’t there to teach him.
Realizing now what all he missed, Kenney started a YouTube channel to teach skills to young people without dads in their lives. The videos are about things dads typically teach their sons and daughters: how to tie a tie, how to change a tire, how to unclog a sink, how to shave, and how to hang a shelf.
Kenney named his YouTube channel, “Dad, how do I?” When his son, apparently aware of and willing to share the blessings he’s enjoyed with such a great father, posted a link to his dad’s channel on the photo sharing site Imgur, it exploded. In just two months, the channel has over 2 million subscribers.
According to Kenney, the response to his channel has been overwhelming, and not just from the huge number of clicks and eyeballs. The comments people are leaving on his videos, thanking him for the channel, are heartbreaking and heartwarming all at the same time.
Both young men and young women have told him that his videos were filling a void their absent fathers left behind, and not just the how-to tips. They thank Kenney for his understanding and his affirmation. They thank him for the way he frequently tells viewers words they have never heard, “I’m proud of you.” They even thank him for the corny dad jokes.
“Thank you for being the dad I never had,” wrote one. “God bless you, sir,” wrote another, adding how he had learned that “just because you don’t have a good dad, doesn’t mean YOU cannot be one! Someone has to break the pattern.” Another observed: “Sir, you’ve unwittingly adopted the entire Internet.”
Kenney is blown away, but still humble. “I didn’t always do everything right with my kids,” he admits but he recognizes, as Intellectual Takeout did when they broke the story about his channel, America has a devastating fatherless ache. “The pain is pretty real in our world,” said Kenney. “Hopefully this will help alleviate some of it.”
Of course, I hope Kenney’s idea goes viral well beyond YouTube and well beyond the Internet. I pray this story of a dad making how-to videos reminds us of the central, irreplaceable value of fathers, and inspires other men to act as fathers to the fatherless.
After all, our response to the head start kids with loving dads shouldn’t be, “Hey, that’s not fair!” Instead we should say: “Everybody should have that.” If the Church today is to be effective in binding up the wounds of a broken culture, it will have to model and pass on the love of our Heavenly Father for the fatherless. Maybe it’s as simple as just being there to answer a question like, “Dad, how do I…?” (Breakpoint 6/19/2020)
Dennis Kinlaw, This Day with the Master, february 6,7,8 writes,
It is surprising to find in Scripture how loving and close God wants to be with us. There is much in the Gospels about the kingdom. Jesus told his disciples, “As you go, preach this message: ‘The kingdom of heaven is near'” (Matt. 10:7). That God is Lord over his creation is clear. But a prior figure used in Scripture demonstrates the character of God’s kingship. Before God was King, he was Father, and his fatherhood is more ultimate than his kingship. Kingship speaks of his relationship to his creation. He reigns and will reign over it all. But fatherhood speaks of a relationship within the very nature of God that was there before he spoke anything into existence. In the bosom of eternity, before there was time or space or humanity, the second person of the triune Godhead called the first person of the Trinity not Lord, but Father. So the family is a more ultimate social reality than the kingdom. The origin of the family is not in time but in God. That is why Jesus said, “When you pray, say: ‘Father'” (Luke 11:2), and that is why new believers find within their spirit a voice born of the Holy Spirit crying “Abba, Father” (Gal. 4:6).
The parent-child relationship—the family—is an eternal concept, not merely a temporal or historical one. Everyone you will ever meet has a family. People come in families. Is that because God does too? The early Christians understood that he does when they began their affirmation of faith with the words “I believe in God the Father.” Do you need to allow the Holy Spirit to change your response when you hear the word Father or the word family? Some of us come from such broken families that we assume that God the Father is not good and that a heavenly family would be the nightmare of our earthly reality. It’s not true. Don’t let your brokenness keep you from finding healing in the perfect family.
The church leaders of the first three centuries emphasized the fatherhood of God. Their personal love for God the Father influenced their work, theologies, and lives profoundly. It determined their prayers, their liturgy, their doxologies, and even their creeds. Note what comes first in the Apostles’ Creed: “I believe in God the Father.” Before an assertion of God’s sovereignty or the recognition of him as the Creator, the Source of all things, comes the affirmation of his fatherhood. The beginning of all things comes from a father. The family metaphor is primary in the early church. In the Middle Ages and still today the understanding of God as Judge and the language of courtrooms and laws predominate, but this understanding is secondary for the earliest church fathers. For them the concepts of reconciliation and healing were even more important than that of justification. The picture was far more personal and, I think, far more powerful. Elevating the picture of God as Father so it is the primary image we have of God does not diminish his other roles, but enables us to understand them better. If the Judge is our Father, the judicial process is going to be very different from a process in which he is just an impartial third party. We must remember that before God ever created a creature, he was Father. This is who he is in his essence from all eternity.
We as Christians often forget how privileged we are. We enjoy many benefits of the gospel that people in other religions never understand. Several years ago I had the honor of hearing a woman from Pakistan tell about her conversion. For many years, her husband had been a major figure in the Pakistani government. She told about reading the New Testament and how impossible it was for her to believe that people could begin a prayer with the words “Our Father.” One thing she knew about Allah was that he was not like humans. He was greater than human beings and infinitely different; human categories could never be used to describe him, certainly not one as personal and direct as “father.” She said that when she came to faith in Jesus Christ, her first response was to lift her heart and say, “Father,” and the moment she uttered the word, she fell on the floor in absolute terror of being killed for her impertinence. But instead, the heavenly Father came to her in all his love and compassion, and she heard one word: “Daughter.” She recalled, “I wept uncontrollably at the reality that God in his sovereignty and greatness could belong to me in that kind of relationship.”
He is our Father. Do we need a reminder of the depth of the love and compassion he has for us?
Steven Curtis Chapman reminds us that God as loving father is listening.
Still Listening, Steven Curtis Chapman
I would lay me down to sleep
And pray the Lord my soul to keep
And though I never saw Him there
I believe He heard each prayer
For God was great, And God was good
And I knew if I spoke the words
He would be listening
The years can take us far away
From the simple child like faith
But I am longing to return
To the place where I first learned
That God is great, and God is good
So, I will speak the words
God, our Father, once again
I bow my head to pray
You are my Father and my friend, and You hear every word I say
A prayer for forgiveness, A desperate cry for help
Or praise flowing from a thankful heart
Like each time before, I come knowing You’re still listening

# To do
Starting at the line with "650.9", write out the rest of the lines below.

# Input
=====
## Computed bonds broken and formed (gas phase, 298.15 K, bond dissociation enthalpies in kJ/mol, ±3 kJ/mol)

CNC(=O)Cc1ccc(C(F)(F)F)cc1 + chlorine (ClCl) → CNCl + O=C(Cl)Cc1ccc(C(F)(F)F)cc1
Broken: N-C in CNC(=O)Cc1ccc(C(F)(F)F)cc1 408.9, Cl-Cl in chlorine (ClCl) 242.0
Formed: N-Cl in CNCl 248.8, C-Cl in O=C(Cl)Cc1ccc(C(F)(F)F)cc1 350.8
ΔH = 650.9 - 599.6 = 51.3 kJ/mol
=====

# Result
ΔH = 650.9 - 599.6 = 51.3 kJ/mol